# Given
~~~
# Enthalpies of isomers (calculated, isolated molecules, 298.15 K)

## C7H8BrClOS (±0.2 kcal/mol)

{"isomer": "CC#C[C@]1(Br)S[C@H](O)C[C@@H]1Cl", "delta_h_relative_to_the_lowest_isomer_listed_kcal_per_mol": 1.7}
{"isomer": "CC#C[C@]1(Br)S[C@@H](O)C[C@H]1Cl", "delta_h_relative_to_the_lowest_isomer_listed_kcal_per_mol": 1.0}
{"isomer": "CC#C[C@]1(Br)S[C@@H](O)C[C@@H]1Cl", "delta_h_relative_to_the_lowest_isomer_listed_kcal_per_mol": 0.5}
{"isomer": "CC#C[C@]1(Br)S[C@H](O)C[C@H]1Cl", "delta_h_relative_to_the_lowest_isomer_listed_kcal_per_mol": 0.0}

## C15H23NS (±0.7 kcal/mol)

{"isomer": "CS[C@H]1Cc2ccc(N(C)C(C)(C)C)cc2C1", "delta_h_relative_to_the_lowest_isomer_listed_kcal_per_mol": 21.4}
{"isomer": "CC(C)c1ccccc1CS[C@H]1CCCNC1", "delta_h_relative_to_the_lowest_isomer_listed_kcal_per_mol": 15.9}
{"isomer": "CC(C)(C)c1cccc(N[C@]2(C)CCSC2)c1", "delta_h_relative_to_the_lowest_isomer_listed_kcal_per_mol": 10.9}
{"isomer": "C[C@H](c1nccs1)[C@H]1CC[C@@H]2CCCC[C@H]2C1", "delta_h_relative_to_the_lowest_isomer_listed_kcal_per_mol": 0.0}

-----

Conformers (calculated, gas phase, atoms numbered as in the SMILES, hydrogens last, ±0.004 eV)

C=CC[C@@H](C=C)N/C=C\C#N:

| conformer | shape | relative energy (eV) |
| --- | --- | --- |
| 1 | C1-C2-C3-C4 112°; C2-C3-C4-C5 180°; C3-C4-C5-C6 -116°; C3-C4-N7-C8 -177°; C4-N7-C8-C9 -162° | 0.000 |
| 2 | C1-C2-C3-C4 122°; C2-C3-C4-C5 174°; C3-C4-C5-C6 120°; C3-C4-N7-C8 159°; C4-N7-C8-C9 166° | 0.046 |
| 3 | C1-C2-C3-C4 -113°; C2-C3-C4-C5 -68°; C3-C4-C5-C6 114°; C3-C4-N7-C8 163°; C4-N7-C8-C9 -8° | 0.053 |
| 4 | C1-C2-C3-C4 112°; C2-C3-C4-C5 174°; C3-C4-C5-C6 3°; C3-C4-N7-C8 88°; C4-N7-C8-C9 -166° | 0.083 |

C=CC[C@@H](C=C)N/C=C/CCO:

| conformer | shape | relative energy (eV) |
| --- | --- | --- |
| 1 | C1-C2-C3-C4 116°; C2-C3-C4-C5 -63°; C3-C4-C5-C6 140°; C3-C4-N7-C8 68°; C4-N7-C8-C9 14° | 0.000 |
| 2 | C1-C2-C3-C4 118°; C2-C3-C4-C5 178°; C3-C4-C5-C6 -108°; C3-C4-N7-C8 158°; C4-N7-C8-C9 14° | 0.008 |
| 3 | C1-C2-C3-C4 113°; C2-C3-C4-C5 -67°; C3-C4-C5-C6 137°; C3-C4-N7-C8 63°; C4-N7-C8-C9 -144° | 0.015 |
| 4 | C1-C2-C3-C4 123°; C2-C3-C4-C5 180°; C3-C4-C5-C6 124°; C3-C4-N7-C8 -55°; C4-N7-C8-C9 -162° | 0.033 |
| 5 | C1-C2-C3-C4 -107°; C2-C3-C4-C5 -61°; C3-C4-C5-C6 -123°; C3-C4-N7-C8 177°; C4-N7-C8-C9 141° | 0.035 |

C=CC[C@@H](C=C)N/C=C/CCl:

| conformer | shape | relative energy (eV) |
| --- | --- | --- |
| 1 | C1-C2-C3-C4 119°; C2-C3-C4-C5 176°; C3-C4-C5-C6 115°; C3-C4-N7-C8 155°; C4-N7-C8-C9 19° | 0.000 |
| 2 | C1-C2-C3-C4 117°; C2-C3-C4-C5 180°; C3-C4-C5-C6 -106°; C3-C4-N7-C8 162°; C4-N7-C8-C9 13° | 0.016 |
| 3 | C1-C2-C3-C4 -107°; C2-C3-C4-C5 -63°; C3-C4-C5-C6 135°; C3-C4-N7-C8 69°; C4-N7-C8-C9 17° | 0.035 |
| 4 | C1-C2-C3-C4 -109°; C2-C3-C4-C5 -68°; C3-C4-C5-C6 -13°; C3-C4-N7-C8 66°; C4-N7-C8-C9 18° | 0.076 |
| 5 | C1-C2-C3-C4 -104°; C2-C3-C4-C5 -59°; C3-C4-C5-C6 -106°; C3-C4-N7-C8 68°; C4-N7-C8-C9 17° | 0.083 |

C=CC[C@@H](C=C)N/C=C\CCl:

| conformer | shape | relative energy (eV) |
| --- | --- | --- |
| 1 | C1-C2-C3-C4 115°; C2-C3-C4-C5 179°; C3-C4-C5-C6 -115°; C3-C4-N7-C8 176°; C4-N7-C8-C9 -163° | 0.000 |
| 2 | C1-C2-C3-C4 113°; C2-C3-C4-C5 175°; C3-C4-C5-C6 109°; C3-C4-N7-C8 167°; C4-N7-C8-C9 -166° | 0.019 |
| 3 | C1-C2-C3-C4 -115°; C2-C3-C4-C5 176°; C3-C4-C5-C6 131°; C3-C4-N7-C8 91°; C4-N7-C8-C9 -161° | 0.053 |
| 4 | C1-C2-C3-C4 119°; C2-C3-C4-C5 -60°; C3-C4-C5-C6 -117°; C3-C4-N7-C8 175°; C4-N7-C8-C9 -164° | 0.079 |
~~~

# Exercise
Which lines before this have "the" in them? List them unchanged.

# Solution
{"isomer": "CC#C[C@]1(Br)S[C@H](O)C[C@@H]1Cl", "delta_h_relative_to_the_lowest_isomer_listed_kcal_per_mol": 1.7}
{"isomer": "CC#C[C@]1(Br)S[C@@H](O)C[C@H]1Cl", "delta_h_relative_to_the_lowest_isomer_listed_kcal_per_mol": 1.0}
{"isomer": "CC#C[C@]1(Br)S[C@@H](O)C[C@@H]1Cl", "delta_h_relative_to_the_lowest_isomer_listed_kcal_per_mol": 0.5}
{"isomer": "CC#C[C@]1(Br)S[C@H](O)C[C@H]1Cl", "delta_h_relative_to_the_lowest_isomer_listed_kcal_per_mol": 0.0}
{"isomer": "CS[C@H]1Cc2ccc(N(C)C(C)(C)C)cc2C1", "delta_h_relative_to_the_lowest_isomer_listed_kcal_per_mol": 21.4}
{"isomer": "CC(C)c1ccccc1CS[C@H]1CCCNC1", "delta_h_relative_to_the_lowest_isomer_listed_kcal_per_mol": 15.9}
{"isomer": "CC(C)(C)c1cccc(N[C@]2(C)CCSC2)c1", "delta_h_relative_to_the_lowest_isomer_listed_kcal_per_mol": 10.9}
{"isomer": "C[C@H](c1nccs1)[C@H]1CC[C@@H]2CCCC[C@H]2C1", "delta_h_relative_to_the_lowest_isomer_listed_kcal_per_mol": 0.0}
Conformers (calculated, gas phase, atoms numbered as in the SMILES, hydrogens last, ±0.004 eV)

@XanderHenderson It wasn't just about getting the offensive post deleted quicker (which I assumed would happen sooner or later). Mainly I thought that if the post got quietly deleted by the community then the user itself would get away with the offensive act and then repeat the trolling again. I figured if I flag it for what it is then moderators could take action not only against the question but also against the "asker". (By the way, it was posted on what's called "420 day". Doubt that's incidental.)
That user does have a long track of participation in SE, even if not in MSE, so their post seems weird. Maybe they had one puff too many on "420 day"..
@Snaw Remember that moderators are supposed to be "exception handlers". A new user who consistently trolls will rapidly find themselves banned from posting (via automatic systems). A long time user who posts a bit of stupid trash will have that trash deleted, and little else. A longtime user who decides to post a lot of trash will soon find themselves unable to participate (again, automatically).
And, again, the references, while immature, did not (in my opinion) rise to the level of abusive or offensive. Anyone who gets the references will be (hopefully) mature enough to downvote and move on, while anyone who does not get the references... won't get the references.
Again, I don't think that there was an "exception" which needed "handling' in this case.
Standard flags and user actions should have been sufficient.
@XanderHenderson Thanks for the information. While I'd still believe some sort of suspension or warning could prevent a borderline offensive trolling act from turning into something more serious next time, I do get your point about the situation being handled automatically and that moderators should be the "exception handlers". I guess it's also a sort of a visceral response on my part, expecting those who meant harm to be castigated.
I suggest to close this question math.stackexchange.com/q/4430772/42969 about the zeros of the Riemann zeta function. Even after several edits and various requests for clarification, it still makes no sense to me.
I got a couple suspicious downvotes today at 12:08Z and @MartinR got 1 at the same time (all within 1 minute) so they are almost surely retaliation for mod actions initiated here. If anyone else got one around the same then we should consider reporting this to the SE team to nip this problem in the bud.
@BillDubuque I had noticed that as well, but there is probably not sufficient proof of targeted voting. (I try not to care about unexplained downvotes, but I don't always manage to :)
@MartinR I do pay attention to my downvotes (which are rare) since they may indicate things needing improvement. The odds are very slim to nil that it is not targeted given that these 3 downvotes all happened in under a minute, and it is your first downvote in over 30 days, and my first downvotes in a week.
Likely they are related to posts we interacted on above.
Let $G = (V, E)$ be a graph with chromatic number $n+1$, and let there be some vertix $v* \in V$, so that deleting this vertex results in a graph $G/{v*}$ that has chromatic number n.
Now, assign to $G/{v*}$ any proper n-coloring, then color $v*$ in the $(n+1)-th$ color.
Rainbow Conjecture:
"This edit introduces tags that do not help to define the topic of the question. Tags should help to describe what the question is about, not just what it contains."
@XanderHenderson hmm but then this "To be used for questions whose central topic is a request for examples where a mathematical property holds, or counterexamples where it does not hold. This tag should be used in conjunction with another tag to clearly specify the subject." ? from the tag [examples-counterexamples] description
@V.R.M. I had nothing to do with the rejection of your edit. I don't know what insight you want from me.
That being said, I don't see any indication that the user is looking for examples or counterexamples; the asker seems to be looking for a proof or disproof, which could be a counter example, but needn't be.